**Task**
Write out the material below again, unchanged.

**Data**
Crystal structures (calculated, from a machine-learned potential, ±3 kJ/mol per atom)

### NaVSi2O6
Space group C2/c (No. 15), 40 atoms in the conventional cell
Cell: a = 9.608 Å, b = 8.684 Å, c = 5.281 Å, β = 106.73 °
Na ×4 at 0.5000 0.8014 0.2500; neighbours 8 O at 2.36–2.79 Å
V ×4 at 0.5000 0.4057 0.2500; neighbours 6 O at 1.94–2.07 Å
Si ×8 at 0.7083 0.9090 0.7589; neighbours 4 O at 1.60–1.64 Å
O ×8 at 0.1155 0.0808 0.1463; neighbours 1 Si at 1.62 Å, 2 V at 2.05–2.07 Å, 1 Na at 2.36 Å
O ×8 at 0.6383 0.2579 0.1910; neighbours 1 Si at 1.60 Å, 1 V at 1.94 Å, 1 Na at 2.38 Å
O ×8 at 0.6474 0.0102 0.4859; neighbours 2 Si at 1.64 Å, 2 Na at 2.41–2.79 Å
Volume 105.5 Å³ per formula unit, formation energy -2828 kJ/mol

### NaYSiO4
Space group Pnma (No. 62), 28 atoms in the conventional cell
Cell: a = 11.119 Å, b = 6.388 Å, c = 5.108 Å
Na ×4 at 0.0000 0.5000 0.0000; neighbours 6 O at 2.36–2.45 Å
Y ×4 at 0.7199 0.2500 0.0013; neighbours 6 O at 2.20–2.32 Å
Si ×4 at 0.5988 0.7500 0.0636; neighbours 4 O at 1.61–1.66 Å
O ×4 at 0.8879 0.2500 0.2504; neighbours 1 Si at 1.61 Å, 1 Y at 2.26 Å, 2 Na at 2.40 Å
O ×4 at 0.9618 0.7500 0.3299; neighbours 1 Si at 1.62 Å, 1 Y at 2.20 Å, 2 Na at 2.36 Å
O ×8 at 0.6704 0.5519 0.2037; neighbours 1 Si at 1.66 Å, 2 Y at 2.26–2.32 Å, 1 Na at 2.45 Å
Volume 90.7 Å³ per formula unit, formation energy -2262 kJ/mol

### NaY9Si6O26
Space group P3 (No. 143), 42 atoms in the conventional cell
Cell: a = 9.293 Å, c = 6.753 Å
Na ×1 at 0.3333 0.6667 0.4936; neighbours 9 O at 2.39–2.90 Å
Y ×3 at 0.2356 0.2342 0.7490; neighbours 7 O at 2.18–2.75 Å
Y ×3 at 0.7599 0.7652 0.2513; neighbours 7 O at 2.21–2.57 Å
Y ×1 at 0.6667 0.3333 0.9981; neighbours 9 O at 2.29–2.68 Å
Y ×1 at 0.6667 0.3333 0.5004; neighbours 9 O at 2.29–2.72 Å
Y ×1 at 0.3333 0.6667 0.0006; neighbours 9 O at 2.30–2.78 Å
Si ×3 at 0.3723 0.9706 0.7497; neighbours 4 O at 1.61–1.63 Å
Si ×3 at 0.6293 0.0268 0.2468; neighbours 4 O at 1.59–1.64 Å
O ×3 at 0.2493 0.9114 0.9408; neighbours 1 Si at 1.63 Å, 3 Y at 2.26–2.78 Å
O ×3 at 0.7497 0.0945 0.4402; neighbours 1 Si at 1.63 Å, 3 Y at 2.29–2.72 Å
O ×3 at 0.7537 0.1023 0.0568; neighbours 1 Si at 1.63 Å, 3 Y at 2.31–2.68 Å
O ×3 at 0.2447 0.9200 0.5653; neighbours 1 Si at 1.62 Å, 2 Y at 2.25–2.36 Å, 1 Na at 2.90 Å
O ×3 at 0.5280 0.1289 0.2504; neighbours 1 Si at 1.64 Å, 3 Y at 2.36–2.39 Å
O ×3 at 0.4771 0.8759 0.7617; neighbours 1 Si at 1.61 Å, 2 Y at 2.33–2.36 Å, 1 Na at 2.50 Å
O ×1 at 0.0000 0.0000 0.7602; neighbours 3 Y at 2.18 Å
O ×1 at 0.0000 0.0000 0.2518; neighbours 3 Y at 2.21 Å
O ×3 at 0.4947 0.1708 0.7484; neighbours 1 Si at 1.62 Å, 3 Y at 2.29–2.75 Å
O ×3 at 0.5215 0.8299 0.2379; neighbours 1 Si at 1.59 Å, 2 Y at 2.30–2.57 Å, 1 Na at 2.39 Å
Volume 505.0 Å³ per formula unit, formation energy -14920 kJ/mol

### Na8Y3Si12O36
Space group P-1 (No. 2), 118 atoms in the conventional cell
Cell: a = 12.738 Å, b = 13.523 Å, c = 13.618 Å, α = 110.23 °, β = 107.88 °, γ = 108.82 °
Na ×1 at 0.5000 0.0000 0.0000; neighbours 6 O at 2.38–2.63 Å
Na ×1 at 0.0000 0.0000 0.0000; neighbours 6 O at 2.35–2.90 Å
Na ×2 at 0.5801 0.0066 0.8011; neighbours 6 O at 2.34–3.01 Å
Na ×2 at 0.5719 0.7950 0.0005; neighbours 6 O at 2.31–2.78 Å
Na ×2 at 0.7794 0.2050 0.2078; neighbours 5 O at 2.32–2.91 Å
Na ×2 at 0.0913 0.7986 0.9998; neighbours 6 O at 2.38–2.61 Å
Na ×2 at 0.2876 0.2146 0.2097; neighbours 5 O at 2.27–2.79 Å
Na ×2 at 0.0903 0.0057 0.7914; neighbours 6 O at 2.30–2.83 Å
Na ×2 at 0.2558 0.0016 0.9992; neighbours 6 O at 2.34–2.45 Å

**Answer**
Crystal structures (calculated, from a machine-learned potential, ±3 kJ/mol per atom)

### NaVSi2O6
Space group C2/c (No. 15), 40 atoms in the conventional cell
Cell: a = 9.608 Å, b = 8.684 Å, c = 5.281 Å, β = 106.73 °
Na ×4 at 0.5000 0.8014 0.2500; neighbours 8 O at 2.36–2.79 Å
V ×4 at 0.5000 0.4057 0.2500; neighbours 6 O at 1.94–2.07 Å
Si ×8 at 0.7083 0.9090 0.7589; neighbours 4 O at 1.60–1.64 Å
O ×8 at 0.1155 0.0808 0.1463; neighbours 1 Si at 1.62 Å, 2 V at 2.05–2.07 Å, 1 Na at 2.36 Å
O ×8 at 0.6383 0.2579 0.1910; neighbours 1 Si at 1.60 Å, 1 V at 1.94 Å, 1 Na at 2.38 Å
O ×8 at 0.6474 0.0102 0.4859; neighbours 2 Si at 1.64 Å, 2 Na at 2.41–2.79 Å
Volume 105.5 Å³ per formula unit, formation energy -2828 kJ/mol

### NaYSiO4
Space group Pnma (No. 62), 28 atoms in the conventional cell
Cell: a = 11.119 Å, b = 6.388 Å, c = 5.108 Å
Na ×4 at 0.0000 0.5000 0.0000; neighbours 6 O at 2.36–2.45 Å
Y ×4 at 0.7199 0.2500 0.0013; neighbours 6 O at 2.20–2.32 Å
Si ×4 at 0.5988 0.7500 0.0636; neighbours 4 O at 1.61–1.66 Å
O ×4 at 0.8879 0.2500 0.2504; neighbours 1 Si at 1.61 Å, 1 Y at 2.26 Å, 2 Na at 2.40 Å
O ×4 at 0.9618 0.7500 0.3299; neighbours 1 Si at 1.62 Å, 1 Y at 2.20 Å, 2 Na at 2.36 Å
O ×8 at 0.6704 0.5519 0.2037; neighbours 1 Si at 1.66 Å, 2 Y at 2.26–2.32 Å, 1 Na at 2.45 Å
Volume 90.7 Å³ per formula unit, formation energy -2262 kJ/mol

### NaY9Si6O26
Space group P3 (No. 143), 42 atoms in the conventional cell
Cell: a = 9.293 Å, c = 6.753 Å
Na ×1 at 0.3333 0.6667 0.4936; neighbours 9 O at 2.39–2.90 Å
Y ×3 at 0.2356 0.2342 0.7490; neighbours 7 O at 2.18–2.75 Å
Y ×3 at 0.7599 0.7652 0.2513; neighbours 7 O at 2.21–2.57 Å
Y ×1 at 0.6667 0.3333 0.9981; neighbours 9 O at 2.29–2.68 Å
Y ×1 at 0.6667 0.3333 0.5004; neighbours 9 O at 2.29–2.72 Å
Y ×1 at 0.3333 0.6667 0.0006; neighbours 9 O at 2.30–2.78 Å
Si ×3 at 0.3723 0.9706 0.7497; neighbours 4 O at 1.61–1.63 Å
Si ×3 at 0.6293 0.0268 0.2468; neighbours 4 O at 1.59–1.64 Å
O ×3 at 0.2493 0.9114 0.9408; neighbours 1 Si at 1.63 Å, 3 Y at 2.26–2.78 Å
O ×3 at 0.7497 0.0945 0.4402; neighbours 1 Si at 1.63 Å, 3 Y at 2.29–2.72 Å
O ×3 at 0.7537 0.1023 0.0568; neighbours 1 Si at 1.63 Å, 3 Y at 2.31–2.68 Å
O ×3 at 0.2447 0.9200 0.5653; neighbours 1 Si at 1.62 Å, 2 Y at 2.25–2.36 Å, 1 Na at 2.90 Å
O ×3 at 0.5280 0.1289 0.2504; neighbours 1 Si at 1.64 Å, 3 Y at 2.36–2.39 Å
O ×3 at 0.4771 0.8759 0.7617; neighbours 1 Si at 1.61 Å, 2 Y at 2.33–2.36 Å, 1 Na at 2.50 Å
O ×1 at 0.0000 0.0000 0.7602; neighbours 3 Y at 2.18 Å
O ×1 at 0.0000 0.0000 0.2518; neighbours 3 Y at 2.21 Å
O ×3 at 0.4947 0.1708 0.7484; neighbours 1 Si at 1.62 Å, 3 Y at 2.29–2.75 Å
O ×3 at 0.5215 0.8299 0.2379; neighbours 1 Si at 1.59 Å, 2 Y at 2.30–2.57 Å, 1 Na at 2.39 Å
Volume 505.0 Å³ per formula unit, formation energy -14920 kJ/mol

### Na8Y3Si12O36
Space group P-1 (No. 2), 118 atoms in the conventional cell
Cell: a = 12.738 Å, b = 13.523 Å, c = 13.618 Å, α = 110.23 °, β = 107.88 °, γ = 108.82 °
Na ×1 at 0.5000 0.0000 0.0000; neighbours 6 O at 2.38–2.63 Å
Na ×1 at 0.0000 0.0000 0.0000; neighbours 6 O at 2.35–2.90 Å
Na ×2 at 0.5801 0.0066 0.8011; neighbours 6 O at 2.34–3.01 Å
Na ×2 at 0.5719 0.7950 0.0005; neighbours 6 O at 2.31–2.78 Å
Na ×2 at 0.7794 0.2050 0.2078; neighbours 5 O at 2.32–2.91 Å
Na ×2 at 0.0913 0.7986 0.9998; neighbours 6 O at 2.38–2.61 Å
Na ×2 at 0.2876 0.2146 0.2097; neighbours 5 O at 2.27–2.79 Å
Na ×2 at 0.0903 0.0057 0.7914; neighbours 6 O at 2.30–2.83 Å
Na ×2 at 0.2558 0.0016 0.9992; neighbours 6 O at 2.34–2.45 Å